This is just a way for myself to document and keep track of my skin's progress and to also provide information, feedback, advice, tips, tricks, etc. along the way to whoever is reading.
Welcome back lovely people! Now before you accuse me of lying about the roller actually working let me first explain my weekend and why I have some lovely new scars appearing.
I went out Friday night and came home pretty late and made the terrible, terrible, TERRIBLE decision to go to bed with all of my make-up on (which I had a lot of on). Now, if sleeping with my make-up on Friday night wasn't bad enough, I got lazy on Saturday night too and decided to go to bed with all my make-up on. SUCH a bad habit, I know. SO bad for your skin, I know.So now my skin is repaying me for the damage I did to it over the weekend, hence the new scars around my cheek area. But I've been doing a couple masks and drinking my water so hopefully she won't be mad at me for too long *giggles*
Here are a couple of pictures right before I used the Banish Acne Scars M Roller:
These were the loooovely new scars that I was talking about *sarcasm intended*
Same exact routine goes for this week as the last two weeks, sanitize the roller 30 minutes before you use it, apply to an already clean face, roll every which way applying light amounts of pressure (we don't want any bleeding), finish up with the Vitamin C Serum, then finally sanitize your roller and store away for the next use.
Here are a couple of pictures the next morning:
Some before and after pictures from October 2014 to January 2015
The iPhone 5S quality smooths out the image, but this was taken on October 3rd, 2014.
Canon PowerShot SX50 HS, taken on January 27th, 2015.
Again, iPhone quality taken on October 3, 2014.
Again, Canon PowerShot SX50 HS, taken on January 27th, 2015.
My family went to Ottawa for the weekend (January 16th-18th) to watch my older brother's hockey game. He plays for his university's hockey team and they were facing a team from Ottawa so we decided we would make a trip out of is and sight-see.
Struggling to lift the 24K gold bar at the Royal Canadian Mint, that thing was heavy...
Always end up finding some friends where ever I go #canadianmoose
Nice little action shot of me on the World's Largest Skating Rink ;)
Now since Ottawa is 5 hours away from where I live, we got back pretty late on Sunday so I was not able to take any pictures of my before and after (due to the lighting). I did stick with the rolling and I have to say I'm noticing some changes. Of course it was only my second time rolling so I can't see HUGE SIGNIFICANT chances, but I can see it working!
Keep in mind, I do have hormonal break-outs happening right now because that damn period still hasn't come -.- so I have new spots showing up.
I apologize for not posting any pictures but I will for sure keep you posted for Week 3 and lots of pictures will be coming your way!
ALSO, if any of you are wondering what sort of make-up I had for the day, a separate blog post is posted with all the products I used as well as Step-By-Step pictures (let's face it, I'm a make-up lover!). You can check out that blog by clicking here!
Click here for my Week 1: Banish Acne Scars blog post!
Click here to purchase products from Banish Acne Scars!
Stay tuned for my next blog post and take care, Glynn
“It does not matter how slowly you go, as long as you do not stop."
Man oh man, it feels so good to finally be posting this blog! For those of you who are new to my blog and this is the first one that you have stumbled across, WELCOME!
My name is Jessica Glynn but I mostly go by my last name (pronounced "gl-IN").
And I've been meaning to create some sort of documentation of the changes that my skin went through in my first year of university.
The pictures of me in the pink Nike T-shirt were taken on July 31, 2011 so roughly three and a half years ago (16 years old, no face make-up on). As you can see I had pretty decent skin; very clear, not much discolouration, and freckles on and around the sides of my nose.
All throughout high school (grade 9-12) my skin was pretty much like this, aside from the monthly PMS blemish or stress pimple during exam times. It wasn't until my first year of university where the problems started to occur.
Now, here's my theory of why I think my skin took a turn for the worse:
1. University was my first ever time actually living away from home (because my school was far away from my hometown, I lived on Residence) so therefore this caused some stress
2. Living on residence meant that I'd have to buy a "Meal Plan" which is basically a shit ton of money on overly expensive fatty foods in cafeterias.
3. If you've ever completed your first year of university/college you'd know that... that shit is tough work. There are a lot of assignments and readings and it got very stressful very fast.
4. Lack of sleep (due to school work and social life)
5. Increase in caffeine which is definitely something you want to avoid if you can
Next comes simulation data. The page continues afterwards.
'''
Reaction energies between solids at 0 K (computed, from a machine-learned potential)

YI3 + LaBr3 -> YBr3 + LaI3   0.09 ± 0.06 eV
4 AgF + ZrCl4 -> 4 AgCl + ZrF4   -6.47 ± 0.09 eV
3 K2O + 2 ScCl3 -> 6 KCl + Sc2O3   -16.50 ± 0.3 eV
3 BeCl2 + Lu2S3 -> 3 BeS + 2 LuCl3   -0.51 ± 0.3 eV
'''
Basically, university = no sleep = stress = lots of stress eating = poor health choices.
Here are a couple of my Instagram pictures at the time (most of which I had make-up on in but you get my point):
In my first year my acne reeeeeally flared up and I had a bunch of pimples and small bumps which caused me to pick at them and pop them (which if you have active acne right now DO NOT do! It is so bad for your skin). The summer after my first year I decided that I needed to do something about it because it really bothered me. I tried out the Spectro Gel for about 4 months and saw little to no results.
Then I decided to splurge on the Cetaphil line and thank God I came across that brand because it did wonders to my skin. I have a separate blog post that I can link to if you'd like to check out more about that (click here for that!). But Cetaphil cleared up my acne and got rid of all my active acne which left me with the scarring that can be seen in many of the pictures that I post in my blogs.
Hopefully you're still with me...
So this is what brings me to THIS blog post. My very first demonstration of the Banish Acne Scars System!
In the Kit that I received there was an information sheet which explained how the system works, how to use it, notes, etc.
How the Roller Works(taken directly from Daisy Jing's information sheet that comes with the Banish Acne Scars Kit)
The bristles on the roller puncture micro tiny holes so tiny that it will not produce any scars. These holes dig deeper into the epidermis of the skin. To fix this "hole" the skin produces collagen and elastin. This will help new skin rebuild itself and repair the scar.
For most of our skincare, the serums and creams we use only penetrate the upper dermis of the skin, not penetrating the inner most parts of skin. Therefore for effective treatment, it's necessary to treat the deepest layers of skin. The minuscule "hole" in the skin creates a channel for vitamin rich serum to penetrate the skin.
Directions(taken directly from Daisy Jing's information sheet that comes with the Banish Acne Scars Kit)
1. Start with a clean face. Wash your skin with the Banish Acne Scars cleanser. 2. Sterilize your roller every time you use it. Pour some alcohol into the cleaning container. Set the roller head in the container for at least 30 minutes. 3. You are now ready to begin. Clean and sanitize your hands. It's important to have a clean area so the area you will be treating will not get infected. 4, 5 & 6. Start with a small area and move back and forth a few times. Start out gradually with a few strokes. After going in one direction, move perpendicular to that area and roll the roller back and forth. Move along directions of the face. Avoid eye area. 7. When done rolling, apply some of the serum onto the skin. Apply a dropper full of serum on palms and gently pat along the face. 8. Avoid wearing makeup or creams for the rest of the day. Skincare and makeup routine can be followed as normal the following day. 9. Clean roller again and dry before storing it back in the case. It's important not to store a wet roller in the case, as bacteria could grow.
Notes(taken directly from Daisy Jing's information sheet that comes with the Banish Acne Scars Kit)
Roller should be used a maximum of 10 times before purchase of another roller. The reason for this is to avoid any infection on the skin. Additionally, it is best to replace the needles as old needles can be dull and injure the skin.
Store Vitamin Rich Serum in a cool, dark place. When the serum becomes a golden yellow colour, it means it has oxidized. It is recommended that the serum be repurchased every 2 months, as efficacy will fade away over time.
Pasted in at this point: calculated results
+++
Polymorphs of CsMg14WO16 (calculated, from a machine-learned potential, ±20 kJ/mol)

1) Pmm2, 400.1 Å³ per formula unit, energy above the lowest 0.0 kJ/mol; a = 4.083 Å, b = 8.212 Å, c = 11.933 Å
   Cs: 5 O at 2.89–3.23 Å
   Mg: 5 to 6 O at 1.91–2.36 Å
   W: 4 O at 1.87–2.05 Å
   O: 2 to 6 Mg at 1.91–2.36 Å, 0 to 2 Cs at 2.89–3.23 Å, 0 to 2 W at 1.87–2.05 Å

2) Pm, 364.6 Å³ per formula unit, energy above the lowest 258.6 kJ/mol; a = 8.492 Å, b = 4.096 Å, c = 10.498 Å, β = 93.2 °
   Cs: 8 O at 2.64–3.77 Å
   Mg: 4 to 6 O at 1.93–2.54 Å
   W: 6 O at 2.05–2.20 Å
   O: 2 to 6 Mg at 1.93–2.54 Å, 0 to 2 Cs at 2.64–3.77 Å, 0 to 2 W at 2.05–2.20 Å
+++
(end of the data)
Do not share roller with anyone.
Please note that scarring is damage to the skin and don't believe any product or treatment that will guarantee flawless skin overnight! It takes months, upon years, for the skin to heal.
So after readings hundreds and hundreds of reviews on the website and debating back and forth, I finally decided to purchase a "Banish Kit" from the Banish Acne Scars website.
Now before I go into detail on the actual product let me first give you the 4-1-1 on "" The actual brand was created by Daisy Jing who struggled with acne-scarred skin and had tried everything on the market. Trying all those products ultimately left her feeling hopeless and set that nothing would ever work. Rather than just excepting her skin for what it was, she decided to create her own brand of products that are all natural, safe, and effective in treating acne scars. And with a 100% money back guarantee there isn't really much to lose. So I ordered it. (dun dun duuun)
I ordered the "Banish Kit" which includes everything in the picture above:
- A small container to sanitize the roller in before and after using
- An information sheet with directions and notes
The website was having a sale for $69.00 (as opposed to their regular price which is $79.00) and with shipping and all that jazz the grand total came to $91.74 CAN, which if you ask me, is somewhat expensive. Nonetheless, I've tried everything else and all the reviews were so positive so I caved and bought it. The package took about 2 weeks to arrive here in Canada and I plan to use it for the first time this Sunday (January 11, 2015) so there will be a detailed blog post regarding that and a video demo to accompany it! Really looking forward to the results of this kit and of course I will keep you posted on here!
For now though, I leave you with a couple pictures of my "before" skin (freshly cleansed, toned, and moisturized) which were taken taken January 6th and 7th so that way you can follow my journey when it begins on Sunday!
(Those damn PMS breakouts really take a toll on my chin and jawline man, but hey! What can you do? By the way, my skin didn't just magically tan on the 7th; the pictures were taken at different times during the day, too bad eh? hehe)
Click here to purchase products from Banish Acne Scars!
Stay tuned for my next blog post and take care, Glynn
"Imperfections are not inadequacies; they are reminders that we're all in this together."